The Crazy Way the U.S. Tax System Saps the Economy

Sat Nov 04 2017
Rachel Long (682 articles)
The Crazy Way the U.S. Tax System Saps the Economy

One of the goals of the Tax Cuts and Jobs Act, the GOP tax plan unveiled earlier this week, is to close the gap between corporate tax rates in the U.S. and those abroad. A recent study, published as a working paper by Harvard Business School, shows just how much that gap could be costing the U.S. economy—and why tax reform advocates are so eager to eliminate it.

Could it be that America’s multinationals resemble rich folk who steer big portions of their income into low-yielding tax shelters, just to hold down their payments to the Treasury and state governments? In other words, are big companies pouring their earnings into mediocre investments simply to avoid or delay paying taxes? If that’s the case, the U.S. corporate tax system is preventing the free flow of capital to the place it earns the best returns, and in the process, stifling economic growth.

That’s precisely what’s happening, according to the study co-authored by Urooj Khan, a professor at Columbia Business School. “Corporate profits right now are great,” notes Khan, “But they’re not translating into economic growth in the U.S. And that’s because of the way the U.S. taxes foreign earnings.”

Read: “The GOP Tax Plan: 3 Big Wins for Business.”

The problem, says Khan, is that the U.S. system encourages multinationals to hold profits earned abroad in overseas subsidiaries, where they’re either stockpiled in cash, plowed into new factories and labs, or deployed to buy foreign companies. In most cases, he says, those investments generate far lower returns than those available right here at home—but they’re better for overall earnings simply because bringing them home would generate a gigantic tax bill.

It’s a combination of super-high rates, and the ease of avoiding them by exploiting the generous tax shelters on foreign profits, that explains why multinationals leave most of those earnings abroad—even though they typically generate subpar returns. The U.S regime imposes our statutory 35% tax rate on earnings booked anywhere around the globe; multinationals are obligated to send the Treasury the difference between our 35% and what they’ve already paid in the nation where they produce the products. And that difference is often big. If a pharma or tech giant repatriates profits from Ireland, where the top rate is 12.5%, it would face an additional tax of 22.5%. That’s so stiff that U.S. companies pass up rich opportunities stateside just to avoid the hit.

Instead, they exploit the biggest loophole in the U.S. corporate tax system. Under the GAAP accounting rules, if a multinational reinvests foreign earnings abroad “permanently” to expand its foreign operations, or even plans to invest funds now sitting in cash at a later date, it doesn’t have to count that foreign income as profit. Apple, a model citizen with regard to taxes, would have paid the Treasury more than $ 5 billion in additional taxes in its fiscal 2016 were it not for this provision.

A punishing gap

According to Khan, those rules punish the U.S. economy. In the paper, The Role of Taxes in the Disconnect between Corporate Performance and Economic Growth, Khan and his co-authors studied the relationship between GDP and profit growth from 1975 to 2013. Their assumption was that all other things being equal, corporate profits and GDP should grow in tandem as companies reinvest earnings to grow their businesses in what’s been over many decades the world’s most dynamic economy. But that hasn’t been the case, and the treatment of foreign earnings is at fault.

The study found that for those 38 years, U.S. corporate profits expanded on average 0.75% faster each quarter than GDP. During that span, the U.S. corporate tax rate was always higher than the average for other OECD nations, but the gap varied considerably over time. In the years when the difference was smaller than the 38-year average, the growth of corporate profit exceeded that of GDP by 0.5%. When the gap was greater than average, earnings waxed at 1% faster than national income, double the difference when U.S. rates were more competitive.

“Our research shows that companies invest in foreign projects that aren’t as profitable as those in the U.S., and make acquisitions abroad that aren’t as profitable as acquisitions made in the U.S.,” says Khan.

The new Tax Cuts and Jobs Act, which would cut the U.S. corporate tax rate from 35% to 20%, would go a long way towards fixing this broken system. “The 20% rate is extremely competitive because the OECD average is around 25%,” says Khan. The measure would also eliminate the sheltering of foreign income, he says, by requiring that companies pay only the local tax in the nation where they produce the product, plus an additional levy only if they generate lots of earnings in tax shelter jurisdictions. In other words, multinationals could no longer avoid U.S. taxes by investing earnings abroad. The most underrated advantage of comprehensive tax reform is its potential impact on economic growth, which it would boost by eliminating the “the rich man syndrome” of accepting low returns to avoid taxes.

+++
Effects of one substituent, calculated (isolated molecules, 298.15 K, ±0.7 kcal/mol)

**Bond dissociation enthalpy**

substituent: molecule; product; bond dissociation enthalpy (kcal/mol)
dimethylamino: CN(C)CC(=O)OCC1CC1; CN(C)C[C]=O + [O]CC1CC1; 97.7
methoxy: COCC(=O)OCC1CC1; COC[C]=O + [O]CC1CC1; 98.9
methylthio: CSCC(=O)OCC1CC1; CSC[C]=O + [O]CC1CC1; 99.2
fluoro: O=C(CF)OCC1CC1; O=[C]CF + [O]CC1CC1; 99.6
cyclopropyl: O=C(CC1CC1)OCC1CC1; O=[C]CC1CC1 + [O]CC1CC1; 99.6
vinyl: C=CCC(=O)OCC1CC1; C=CC[C]=O + [O]CC1CC1; 99.7
methyl: CCC(=O)OCC1CC1; CC[C]=O + [O]CC1CC1; 99.8
ethynyl: C#CCC(=O)OCC1CC1; C#CC[C]=O + [O]CC1CC1; 99.8
acetyl: CC(=O)CC(=O)OCC1CC1; CC(=O)C[C]=O + [O]CC1CC1; 100.0
cyano: N#CCC(=O)OCC1CC1; N#CC[C]=O + [O]CC1CC1; 101.1
methylsulfonyloxy: CS(=O)(=O)OCC(=O)OCC1CC1; CS(=O)(=O)OC[C]=O + [O]CC1CC1; 101.2
phosphono: O=C(CP(=O)(O)O)OCC1CC1; O=[C]CP(=O)(O)O + [O]CC1CC1; 103.0

**Exchange of bromine for amino with N**

substituent: molecule; product; reaction enthalpy (kcal/mol)
nitro: O=[N+]([O-])C(Br)Cc1ccc(C(F)(F)F)cc1; NC(Cc1ccc(C(F)(F)F)cc1)[N+](=O)[O-] + Br; -6.7
bromo: FC(F)(F)c1ccc(CC(Br)Br)cc1; NC(Br)Cc1ccc(C(F)(F)F)cc1 + Br; -5.1
acetoxy: CC(=O)OC(Br)Cc1ccc(C(F)(F)F)cc1; CC(=O)OC(N)Cc1ccc(C(F)(F)F)cc1 + Br; -1.9
mercapto: FC(F)(F)c1ccc(CC(S)Br)cc1; NC(S)Cc1ccc(C(F)(F)F)cc1 + Br; 0.3
carbamoyl: NC(=O)C(Br)Cc1ccc(C(F)(F)F)cc1; NC(=O)C(N)Cc1ccc(C(F)(F)F)cc1 + Br; 0.9
formyl: O=CC(Br)Cc1ccc(C(F)(F)F)cc1; NC(C=O)Cc1ccc(C(F)(F)F)cc1 + Br; 2.8
2-thienyl: FC(F)(F)c1ccc(CC(Br)c2cccs2)cc1; NC(Cc1ccc(C(F)(F)F)cc1)c1cccs1 + Br; 3.1
2-hydroxyethyl: OCCC(Br)Cc1ccc(C(F)(F)F)cc1; NC(CCO)Cc1ccc(C(F)(F)F)cc1 + Br; 3.2
H: FC(F)(F)c1ccc(CCBr)cc1; NCCc1ccc(C(F)(F)F)cc1 + Br; 4.5
+++
-- end --

Corporate profits are performing brilliantly, and foreign nations are reaping a lot of the benefits. The new tax plan would steer loads of those profits where multinationals want them to go, right here in the U.S.A.

Rachel Long

Rachel Long

Rachel Long is our Desk Correspondent covering Stock Markets across the globe. She is based in New York